Given:
Mixtures of solids and their lowest-energy products at 0 K (computed, machine-learned potential)

3 Nb2O5 + 10 Al ⟶ 6 Nb + 5 Al2O3   -638 ± 14 kcal/mol
CoCl2 + HgCl2: no products of lower energy found
TiF4 + RuF3: no products of lower energy found
BiF3 + PbF2: no products of lower energy found

* * *

2 Ag2Te + Ti → 4 Ag + TiTe2   -1.72 ± 0.3 eV
DyCl3 + CCl3: no products of lower energy found
MnS + Ag: no products of lower energy found
9 NiS + 8 Bi → Bi2S3 + 3 Ni3Bi2S2   -0.21 ± 0.9 eV
ZnF2 + Pd: no products of lower energy found
BeCl2 + Sr → Be + SrCl2   -3.49 ± 0.08 eV
TcO2 + V2O5: no products of lower energy found
EuO + Ta2O5 → EuTa2O6   -1.94 ± 0.15 eV

* * *

3 PtO2 + 4 Dy -> 3 Pt + 2 Dy2O3   -33.64 ± 0.3 eV
MgTe + HfTe2: no products of lower energy found
2 NbBr5 + 5 Sr -> 2 Nb + 5 SrBr2   -25.70 ± 0.3 eV

* * *

InF3 + XeF4: no products of lower energy found
2 H2Se + SnSe → 2 H2 + Se + SnSe2   -0.33 ± 0.4 eV
NaI + Tc: no products of lower energy found
YBr3 + SnBr4: no products of lower energy found
HoI3 + Tl: no products of lower energy found
5 AsCl3 + 3 Ta → 5 As + 3 TaCl5   -10.26 ± 0.5 eV
3 SiBr4 + 4 Y → 3 Si + 4 YBr3   -20.57 ± 0.4 eV
2 PuSe2 + 2 Ag → Ag2Se + Pu2Se3   -0.16 ± 0.3 eV

* * *

Crystal structures (computed, ±0.7 kcal/mol per atom)

### CsTlAgF6
Space group P-1 (No. 2), 18 atoms in the conventional cell
Cell: a = 7.128 Å, b = 7.548 Å, c = 7.676 Å, α = 117.33 °, β = 92.06 °, γ = 115.41 °
Cs ×2 at 0.3795 0.7656 0.1562; neighbours 11 F at 2.88–3.80 Å
Tl ×1 at 0.0000 0.0000 0.0000; neighbours 6 F at 2.01–2.24 Å
Tl ×1 at 0.5000 0.5000 0.5000; neighbours 6 F at 2.05–2.23 Å
Ag ×1 at 0.0000 0.5000 0.5000; neighbours 6 F at 2.06–2.56 Å
Ag ×1 at 0.0000 0.0000 0.5000; neighbours 6 F at 2.08–2.48 Å
F ×2 at 0.2110 0.3662 0.2570; neighbours 2 Tl at 2.23 Å, 1 Ag at 2.56 Å, 1 Cs at 3.20 Å
F ×2 at 0.8560 0.1858 0.4791; neighbours 2 Ag at 2.06–2.12 Å, 2 Cs at 3.27 Å
F ×2 at 0.3764 0.1898 0.4825; neighbours 1 Tl at 2.05 Å, 1 Ag at 2.48 Å, 2 Cs at 3.02–3.04 Å
F ×2 at 0.7253 0.0132 0.0213; neighbours 1 Tl at 2.01 Å, 2 Cs at 2.88–2.94 Å
F ×2 at 0.2826 0.5686 0.6794; neighbours 1 Ag at 2.11 Å, 1 Tl at 2.18 Å, 1 Cs at 3.17 Å
F ×2 at 0.9411 0.8304 0.1833; neighbours 1 Ag at 2.08 Å, 1 Tl at 2.24 Å, 3 Cs at 3.36–3.80 Å
Volume 158.6 Å³ per formula unit, formation energy −400 kcal/mol

### Cs2TlAgF6
Space group Fm-3m (No. 225), 40 atoms in the conventional cell
Cell: a = 9.100 Å
Cs ×8 at 0.2500 0.2500 0.7500; neighbours 12 F at 3.22 Å
Tl ×4 at 0.0000 0.5000 0.5000; neighbours 6 F at 2.14 Å
Ag ×4 at 0.5000 0.5000 0.5000; neighbours 6 F at 2.41 Å
F ×24 at 0.2351 0.5000 0.5000; neighbours 1 Tl at 2.14 Å, 1 Ag at 2.41 Å, 4 Cs at 3.22 Å
Volume 188.4 Å³ per formula unit, formation energy −524 kcal/mol
Same arrangement of atoms: Ca2HfTiO6, Ca2VSbO6, Cs2NaPrBr6, Rb2KGdCl6

### Cs2AgYF6
Space group Fm-3m (No. 225), 40 atoms in the conventional cell
Cell: a = 9.172 Å
Cs ×8 at 0.2500 0.7500 0.7500; neighbours 12 F at 3.25 Å
Y ×4 at 0.0000 0.0000 0.0000; neighbours 6 F at 2.15 Å
Ag ×4 at 0.5000 0.0000 0.0000; neighbours 6 F at 2.43 Å
F ×24 at 0.7651 0.0000 0.0000; neighbours 1 Y at 2.15 Å, 1 Ag at 2.43 Å, 4 Cs at 3.25 Å
Volume 192.9 Å³ per formula unit, formation energy −743 kcal/mol
Same arrangement of atoms: Cs2RbYBr6, Cs2InBiI6, Ba2LaReO6, Sr2CoZrO6

### Cs2AgGaI6
Space group Fm-3m (No. 225), 40 atoms in the conventional cell
Cell: a = 11.489 Å
Cs ×8 at 0.7500 0.7500 0.7500; neighbours 12 I at 4.06 Å

Exercise:
Keep only the lines further up with "TaCl5".

Solution:
5 AsCl3 + 3 Ta → 5 As + 3 TaCl5   -10.26 ± 0.5 eV